One line further on contains "1.94–2.11". Quote it in full.

~~~
# Relaxed crystal structures (calculated, machine-learned potential, ±0.03 eV/atom)

### Fe2Te3O9
Space group Pnma (No. 62), 56 atoms in the conventional cell
Cell: a = 7.787 Å, b = 17.687 Å, c = 5.274 Å
Fe ×8; neighbours 6 O at 1.99–2.18 Å
Te ×8; neighbours 4 O at 1.90–2.43 Å
Te ×4; neighbours 3 O at 1.90 Å
O ×8; neighbours 1 Te at 1.90 Å, 1 Fe at 1.99 Å
O ×4; neighbours 1 Te at 1.90 Å
O ×8; neighbours 1 Te at 1.96 Å, 2 Fe at 1.99–2.02 Å
O ×8; neighbours 1 Te at 1.93 Å, 2 Fe at 2.00–2.18 Å
O ×8; neighbours 2 Te at 1.91–2.43 Å, 1 Fe at 2.06 Å
Volume 181.6 Å³ per formula unit, formation energy −1.343 eV/atom

---

### Fe7Ti3O15
Space group P1 (No. 1), 50 atoms in the conventional cell
Cell: a = 5.434 Å, b = 8.747 Å, c = 11.468 Å, α = 75.29 °, β = 81.98 °, γ = 74.41 °
Ti ×1; neighbours 6 O at 1.86–2.10 Å
Ti ×1; neighbours 6 O at 1.85–2.17 Å
Ti ×1; neighbours 6 O at 1.86–2.10 Å
Ti ×1; neighbours 6 O at 1.88–2.10 Å
Ti ×1; neighbours 6 O at 1.85–2.16 Å
Ti ×1; neighbours 6 O at 1.85–2.17 Å
Fe ×1; neighbours 6 O at 1.93–2.11 Å
Fe ×1; neighbours 6 O at 1.95–2.14 Å
Fe ×1; neighbours 6 O at 1.94–2.14 Å
Fe ×1; neighbours 6 O at 1.94–2.14 Å
Fe ×1; neighbours 6 O at 2.04–2.13 Å
Fe ×1; neighbours 6 O at 1.94–2.11 Å
Fe ×1; neighbours 6 O at 1.95–2.14 Å
Fe ×1; neighbours 6 O at 2.02–2.17 Å
Fe ×1; neighbours 6 O at 1.94–2.13 Å
Fe ×1; neighbours 6 O at 1.95–2.13 Å
Fe ×1; neighbours 6 O at 2.04–2.12 Å
Fe ×1; neighbours 6 O at 1.93–2.11 Å
Fe ×1; neighbours 6 O at 2.03–2.17 Å
Fe ×1; neighbours 6 O at 2.02–2.18 Å
O ×1; neighbours 2 Ti at 1.89–2.17 Å, 2 Fe at 1.98–2.17 Å
O ×1; neighbours 1 Ti at 1.88 Å, 3 Fe at 2.02–2.14 Å
O ×1; neighbours 3 Fe at 1.94–2.13 Å, 1 Ti at 2.06 Å
O ×1; neighbours 3 Fe at 1.93–2.12 Å, 1 Ti at 2.10 Å
O ×1; neighbours 1 Ti at 1.88 Å, 3 Fe at 2.04–2.12 Å
O ×1; neighbours 3 Fe at 1.95–2.17 Å, 1 Ti at 2.06 Å
O ×1; neighbours 1 Ti at 1.87 Å, 3 Fe at 2.05–2.14 Å
O ×1; neighbours 3 Fe at 1.93–2.13 Å, 1 Ti at 2.10 Å
O ×1; neighbours 3 Fe at 1.95–2.15 Å, 1 Ti at 2.04 Å
O ×1; neighbours 2 Ti at 1.89–2.09 Å, 2 Fe at 2.08–2.11 Å
O ×1; neighbours 1 Ti at 1.86 Å, 3 Fe at 2.07–2.13 Å
O ×1; neighbours 3 Fe at 1.94–2.12 Å, 1 Ti at 2.08 Å
O ×1; neighbours 1 Ti at 1.88 Å, 3 Fe at 2.02–2.14 Å
O ×1; neighbours 3 Fe at 1.96–2.12 Å, 1 Ti at 2.06 Å
O ×1; neighbours 3 Fe at 1.94–2.12 Å, 1 Ti at 2.08 Å
O ×1; neighbours 1 Ti at 1.88 Å, 3 Fe at 2.04–2.13 Å
O ×1; neighbours 1 Ti at 1.85 Å, 3 Fe at 2.05–2.13 Å
O ×1; neighbours 3 Fe at 1.93–2.11 Å, 1 Ti at 2.09 Å
O ×1; neighbours 1 Ti at 1.85 Å, 3 Fe at 2.05–2.14 Å
O ×1; neighbours 3 Fe at 1.94–2.12 Å, 1 Ti at 2.08 Å
O ×1; neighbours 3 Fe at 1.94–2.13 Å, 1 Ti at 2.08 Å
O ×1; neighbours 1 Ti at 1.85 Å, 3 Fe at 2.03–2.14 Å
O ×1; neighbours 2 Ti at 1.89–2.10 Å, 2 Fe at 2.06–2.10 Å
O ×1; neighbours 2 Ti at 1.88–2.17 Å, 2 Fe at 1.99–2.18 Å
O ×1; neighbours 1 Ti at 1.86 Å, 3 Fe at 2.06–2.12 Å
O ×1; neighbours 2 Ti at 1.89–2.16 Å, 2 Fe at 1.99–2.17 Å
O ×1; neighbours 1 Ti at 1.87 Å, 3 Fe at 2.07–2.11 Å
O ×1; neighbours 2 Ti at 1.90–2.08 Å, 2 Fe at 2.07–2.11 Å
O ×1; neighbours 3 Fe at 1.94–2.15 Å, 1 Ti at 2.06 Å
O ×1; neighbours 1 Ti at 1.86 Å, 3 Fe at 2.05–2.13 Å
Volume 253.2 Å³ per formula unit, formation energy −2.220 eV/atom

---

### Fe7Ti3O15
Space group P1 (No. 1), 50 atoms in the conventional cell
Cell: a = 5.048 Å, b = 5.437 Å, c = 20.897 Å, α = 94.53 °, β = 90.04 °, γ = 117.64 °
Ti ×1; neighbours 6 O at 1.86–2.11 Å
Ti ×1; neighbours 6 O at 1.86–2.09 Å
Ti ×1; neighbours 6 O at 1.85–2.09 Å, 1 Fe at 2.83 Å
~~~

Fe ×1; neighbours 6 O at 1.94–2.11 Å